Tuesday 19 June 2012

Garden Project Part 2

Well its been nearly a month since I last blogged. Time seems to be flying by this year.
Ben's home from University, for the Summer. Harry finishes his last lot of exams next week, then no more School, he's off to College in September.

Hardy Poppy ~ Garden Gnome

Hardy Poppy ~ Garden Gnome

Garden After The Rain
French Lavender

White Astilbe
Plants Filling Out
The little Garden down the side of the Cabin, has settled down beautifully and the plants are filling out nicely. Probably due to all the rain we've had.
First Bloom On The Hardy Poppy ~ Garden Gnome
New Blooms On The Lupin ~ Manhattan Lights
I'm really pleased with some hardy Poppy Plants, called Garden Gnome, that I brought from the casualty bay, at a local DIY store. I think they cost about 50p. They looked very forlorn, but since having some TLC, they've bulked up, have lots of buds on them and I've even had the first flower open.
Gate Fitted
The Gate has also been made and hung, which is brilliant as it keeps the Dogs out, but I wish, it had the same effect with the cats!.
The Cabin with View Behind
Its been quite a busy few weeks here. My oldest friend and Ben's Godmother, came to stay for a few days, which was lovely. We've been best friends, since we were three years old. We had a good old reminisce, looking at old photographs and laughed so much my sides hurt.
But I've still not managed to get the rest of the bits and pieces sorted in the Cabin.
We've had so much rain, that there was flash flooding in Wales and some of the Villages and Aberystwyth, were hit hard. To be honest, I really didn't want to be taking stuff out to the Cabin and it and I, getting soaked, before I got it in the dry. Hopefully, we've got a break in the weather, for a couple of days and I'll be able to move some more bits and pieces.


  1. Debbie, your garden is so beautiful! I've never seen a lupin like that, nor have I ever heard of a garden gnome poppy. Those are so wonderful! Thank you for sharing your garden~ it's gorgeous! (And now I'm going to be searching high and low for a garden gnome poppy!)

  2. Your garden is beautiful. It has come along further than mine and we both planted at the same time. I also had the cat problem and I had to put chicken wire all around my garden but a friend gave me this recipe and I have not tried it yet. It might work if you want to try it.
    Recipe for Repelling Cats from Garden

Next comes simulation data. The text continues afterwards.
+++
Polymorphs of MnPd2Sn (calculated, machine-learned potential, ±7 meV/atom)

a) P4/mmm, 65.0 Å³ per formula unit, energy above the lowest 114 meV/atom; a = 3.278 Å, c = 6.049 Å
   Mn (0.500, 0.500, 0.000): 8 Pd at 2.75 Å, 2 Sn at 3.02 Å, 4 Mn at 3.28 Å
   Sn (0.500, 0.500, 0.500): 8 Pd at 2.78 Å, 2 Mn at 3.02 Å, 4 Sn at 3.28 Å
   Pd (0.000, 0.000, 0.245): 4 Mn at 2.75 Å, 4 Sn at 2.78 Å, 6 Pd at 2.96–3.28 Å
b) Fm-3m, 63.9 Å³ per formula unit, energy above the lowest 0 meV/atom; a = 6.347 Å
   Mn (0.500, 0.000, 0.000): 8 Pd at 2.75 Å, 6 Sn at 3.17 Å
   Sn (0.500, 0.000, 0.500): 8 Pd at 2.75 Å, 6 Mn at 3.17 Å
   Pd (0.250, 0.750, 0.250): 4 Sn at 2.75 Å, 4 Mn at 2.75 Å, 6 Pd at 3.17 Å
+++
The text goes on here.

    1 Qt Water (in blender)
    1 Onion
    1 Tablespoon Garlic Powder or 1 Clove
    1 Tsp Tabasco

    Blend then pour in dishes and place strategically around the garden

  3. As Jill said, I'll be searching out these poppies too! Your garden is looking good now and will look even better once it's all filled out. Thanks!

-- a data listing --
/*
Crystal structures of KCa4H16Si8O28F (computed, ±7 meV/atom)

A) P1, 604.8 Å³ per formula unit, energy above the lowest 401 meV/atom; a = 9.672 Å, b = 10.566 Å, c = 11.870 Å, α = 87.4 °, β = 86.7 °, γ = 88.6 °
   K: 8 to 11 O at 2.60–3.55 Å, 0 to 2 H at 2.62–2.66 Å
   Ca: 5 to 8 O at 2.25–3.14 Å, 0 to 1 F at 2.17–2.27 Å, 0 to 2 H at 2.44–2.57 Å
   Si: 4 O at 1.57–1.71 Å
   H: 0 to 1 O at 0.97–1.03 Å, 0 to 1 H at 0.74 Å, 0 to 1 Ca at 2.44–2.57 Å, 0 to 1 K at 2.62–2.66 Å, 0 to 1 F at 0.98 Å
   O: 0 to 2 Si at 1.57–1.71 Å, 0 to 3 Ca at 2.25–3.14 Å, 0 to 1 K at 2.60–3.55 Å, 0 to 1 H at 0.97–1.03 Å, 0 to 1 O at 1.45–1.50 Å
   F: 0 to 2 Ca at 2.17–2.27 Å, 0 to 1 H at 0.98 Å
B) P4/mnc, 623.3 Å³ per formula unit, energy above the lowest 0 meV/atom; a = 8.901 Å, c = 15.732 Å
   K: 8 O at 2.92 Å
   Ca: 6 O at 2.38–2.48 Å, 1 F at 2.40 Å
   Si: 4 O at 1.59–1.63 Å
   H: 1 O at 0.97–0.99 Å
   O: 0 to 2 Si at 1.59–1.63 Å, 0 to 2 Ca at 2.38–2.48 Å, 0 to 2 H at 0.97–0.99 Å, 0 to 1 K at 2.92 Å
   F: 4 Ca at 2.40 Å
C) P1, 610.6 Å³ per formula unit, energy above the lowest 400 meV/atom; a = 9.487 Å, b = 10.824 Å, c = 11.920 Å, α = 93.5 °, β = 90.7 °, γ = 91.5 °
   K: 8 to 9 O at 2.57–3.37 Å, 1 to 2 H at 2.64–2.90 Å
   Ca: 0 to 1 F at 2.15–2.35 Å, 5 to 8 O at 2.16–3.15 Å, 0 to 4 H at 2.40–2.57 Å
   Si: 4 O at 1.55–1.87 Å, 0 to 1 F at 1.65 Å
   H: 0 to 1 O at 0.97–1.02 Å, 0 to 1 H at 0.74 Å, 0 to 1 K at 2.64–2.90 Å, 0 to 1 Ca at 2.40–2.57 Å
   O: 0 to 2 Si at 1.55–1.87 Å, 0 to 2 Ca at 2.16–3.15 Å, 0 to 1 K at 2.57–3.37 Å, 0 to 1 H at 0.97–1.02 Å, 0 to 1 O at 1.44–1.51 Å
   F: 0 to 1 Si at 1.65 Å, 1 to 2 Ca at 2.15–2.35 Å
D) P1, 617.4 Å³ per formula unit, energy above the lowest 407 meV/atom; a = 9.666 Å, b = 10.748 Å, c = 11.981 Å, α = 87.3 °, β = 83.4 °, γ = 88.7 °
   K: 9 to 10 O at 2.49–3.51 Å
   Ca: 5 to 7 O at 2.19–3.07 Å, 0 to 2 H at 2.32–2.57 Å, 0 to 1 F at 2.24–2.29 Å
   Si: 4 O at 1.55–1.70 Å
   H: 0 to 1 O at 0.97–1.05 Å, 0 to 1 Ca at 2.32–2.57 Å, 0 to 1 H at 0.74 Å, 0 to 1 F at 0.93 Å
   O: 0 to 2 Si at 1.55–1.70 Å, 0 to 2 Ca at 2.19–3.07 Å, 0 to 1 K at 2.49–3.51 Å, 0 to 1 H at 0.97–1.05 Å, 0 to 1 O at 1.45–1.50 Å
   F: 0 to 1 H at 0.93 Å, 0 to 2 Ca at 2.24–2.29 Å

---

Crystal structures of KCaBr3 (±3 kJ/mol)

a) Pnma, 162.2 Å³ per formula unit, energy above the lowest 3.4 kJ/mol
   K: 8 Br at 3.24–3.83 Å
   Ca: 6 Br at 2.86–2.88 Å
   Br: 2 Ca at 2.87 Å, 3 K at 3.26–3.83 Å
   Br: 2 Ca at 2.86 Å, 2 K at 3.24–3.26 Å

b) Cm, 180.3 Å³ per formula unit, energy above the lowest 36.6 kJ/mol
   K: 7 Br at 3.43–4.05 Å
   Ca: 6 Br at 2.81–2.87 Å
   Br: 2 Ca at 2.82 Å, 2 K at 3.43–3.52 Å
   Br: 2 Ca at 2.81–2.87 Å, 3 K at 3.82–4.05 Å

c) Cmcm, 156.8 Å³ per formula unit, energy above the lowest 0.0 kJ/mol
   K: 8 Br at 3.22–3.62 Å
   Ca: 6 Br at 2.84–2.90 Å
   Br: 2 Ca at 2.90 Å, 3 K at 3.37–3.62 Å
   Br: 2 Ca at 2.84 Å, 2 K at 3.22 Å

---

Crystal structures of KCaCeBiO6 (±6 kJ/mol)

A) F-43m, 152.1 Å³ per formula unit, energy above the lowest 108.5 kJ/mol; a = 8.474 Å
   K: 12 O at 3.00 Å
   Ca: 12 O at 3.00 Å
   Ce: 6 O at 2.18 Å
   Bi: 6 O at 2.06 Å
   O: 1 Bi at 2.06 Å, 1 Ce at 2.18 Å, 2 K at 3.00 Å, 2 Ca at 3.00 Å
B) P4_2nm, 145.1 Å³ per formula unit, energy above the lowest 0.0 kJ/mol; a = 8.397 Å, c = 8.230 Å
   K: 12 O at 2.67–3.32 Å
   Ca: 8 O at 2.37–2.76 Å
   Ce: 6 O at 2.19–2.26 Å
   Bi: 6 O at 2.07–2.10 Å
   O: 1 Bi at 2.07–2.10 Å, 1 Ce at 2.19–2.26 Å, 1 to 2 Ca at 2.37–2.76 Å, 2 K at 2.67–3.32 Å

---
*/

  4. The garden is coming along nicely! I dearly miss playing in my garden... but maybe one day I can get anotehr one. The French Lavender leaves look a litte like the rosemary plants.

  5. It looks like your garden is coming along nicely! I'm sure once you get all of your mini items moved in & settled, the garden will be even better!

  6. You've been working hard Debbie! The garden looks great:)

    ...I miss the rainy days of Wales:) lol...then again, I think I just miss Wales!!!

